Spray-foam has a reputation of providing superior insulating qualities compared to fiberglass batt, mineral wool, cellulose, and other insulation alternatives.

The truth is that spray-foam does not necessarily perform better than other types of insulation when it comes to conductive heat transfer. Think about the insulation products you’ve seen at your local home-improvement store. Remember that big number on the label that started with an ‘R’ (the roll of batt insulation might have read R-13, for instance)? That number identifies the thermal resistance value - or R-value - and it is used to communicate the rate of heat flow through a material. The greater the R-value, the smaller the rate of heat flow (but beware, this is not a linear relationship).

Inch-per-inch, the R-value of spray-foam insulation is not much different than some other common alternative insulation options. Spray-foam helps a structure perform more efficiently because it reduces another form of heat gain/loss—air leakage.

[simulation data, not part of this page]
'''
Conformers of CS[C@@H](O)CC(=O)Cc1ccccc1 (computed, gas phase, atoms numbered as in the SMILES, hydrogens last, from a machine-learned potential, ±0.4 kJ/mol)

conformer: shape | relative energy (kJ/mol)
1: C1-S2-C3-O4 55°; S2-C3-O4-H19 81°; S2-C3-C5-C6 -64°; C3-C5-C6-O7 -55°; C5-C6-C8-C9 58°; hydrogen bond O4-H···O7 1.96 Å | 0.00
2: C1-S2-C3-O4 57°; S2-C3-O4-H19 76°; S2-C3-C5-C6 -66°; C3-C5-C6-O7 -42°; C5-C6-C8-C9 57°; hydrogen bond O4-H···O7 1.95 Å | 0.36
3: C1-S2-C3-O4 -62°; S2-C3-O4-H19 -49°; S2-C3-C5-C6 68°; C3-C5-C6-O7 33°; C5-C6-C8-C9 69° | 0.42
4: C1-S2-C3-O4 62°; S2-C3-O4-H19 -176°; S2-C3-C5-C6 178°; C3-C5-C6-O7 9°; C5-C6-C8-C9 77°; hydrogen bond O4-H···O7 2.07 Å | 2.77
5: C1-S2-C3-O4 55°; S2-C3-O4-H19 81°; S2-C3-C5-C6 -63°; C3-C5-C6-O7 -56°; C5-C6-C8-C9 -177°; hydrogen bond O4-H···O7 1.96 Å | 3.18

* * *

# Computed conformers (isolated molecules, atoms numbered as in the SMILES, hydrogens last, ±0.004 eV)

## CO[C@@H](O)/C=C/C(=O)CC(=O)O

conformer: shape, energy above the lowest (eV)
- 1: C1-O2-C3-O4 68°; O2-C3-O4-H17 62°; O2-C3-C5-C6 2°; C5-C6-C7-O8 178°; C6-C7-C9-C10 -179°; hydrogen bond O12-H···O8 1.71 Å, 0.000
- 2: C1-O2-C3-O4 -65°; O2-C3-O4-H17 -61°; O2-C3-C5-C6 -132°; C5-C6-C7-O8 1°; C6-C7-C9-C10 179°; hydrogen bond O12-H···O8 1.72 Å, 0.029
- 3: C1-O2-C3-O4 66°; O2-C3-O4-H17 68°; O2-C3-C5-C6 -5°; C5-C6-C7-O8 0°; C6-C7-C9-C10 -67°, 0.031
- 4: C1-O2-C3-O4 66°; O2-C3-O4-H17 63°; O2-C3-C5-C6 -141°; C5-C6-C7-O8 -180°; C6-C7-C9-C10 -178°, 0.032
- 5: C1-O2-C3-O4 65°; O2-C3-O4-H17 65°; O2-C3-C5-C6 -141°; C5-C6-C7-O8 -178°; C6-C7-C9-C10 76°, 0.037

## CO[C@@H](O)/C=C/C(=O)CF

- 1: C1-O2-C3-O4 67°; O2-C3-O4-H15 67°; O2-C3-C5-C6 1°; C5-C6-C7-O8 -1°; C6-C7-C9-F10 -3°, 0.000
- 2: C1-O2-C3-O4 68°; O2-C3-O4-H15 63°; O2-C3-C5-C6 128°; C5-C6-C7-O8 -4°; C6-C7-C9-F10 -1°, 0.036
- 3: C1-O2-C3-O4 -65°; O2-C3-O4-H15 -61°; O2-C3-C5-C6 -132°; C5-C6-C7-O8 1°; C6-C7-C9-F10 3°, 0.040
- 4: C1-O2-C3-O4 66°; O2-C3-O4-H15 68°; O2-C3-C5-C6 3°; C5-C6-C7-O8 -167°; C6-C7-C9-F10 37°, 0.050
- 5: C1-O2-C3-O4 67°; O2-C3-O4-H15 64°; O2-C3-C5-C6 130°; C5-C6-C7-O8 167°; C6-C7-C9-F10 -37°, 0.079

## CO[C@@H](O)/C=C\C(=O)CF

- 1: C1-O2-C3-O4 66°; O2-C3-O4-H15 -166°; O2-C3-C5-C6 167°; C5-C6-C7-O8 15°; C6-C7-C9-F10 3°; hydrogen bond O4-H···O8 2.04 Å, 0.000
- 2: C1-O2-C3-O4 65°; O2-C3-O4-H15 -165°; O2-C3-C5-C6 169°; C5-C6-C7-O8 14°; C6-C7-C9-F10 -178°; hydrogen bond O4-H···O8 2.03 Å, 0.058
- 3: C1-O2-C3-O4 63°; O2-C3-O4-H15 64°; O2-C3-C5-C6 -64°; C5-C6-C7-O8 -29°; C6-C7-C9-F10 179°; hydrogen bond O4-H···O8 1.83 Å, 0.075
- 4: C1-O2-C3-O4 69°; O2-C3-O4-H15 63°; O2-C3-C5-C6 143°; C5-C6-C7-O8 -3°; C6-C7-C9-F10 -4°, 0.100
- 5: C1-O2-C3-O4 67°; O2-C3-O4-H15 60°; O2-C3-C5-C6 -152°; C5-C6-C7-O8 130°; C6-C7-C9-F10 -2°, 0.107

* * *

## Reaction thermochemistry, calculated (gas phase, 298.15 K, ±0.7 kcal/mol)

| reaction | heat of reaction (kcal/mol) |
| --- | --- |
| C=CNC(C=C)OC(F)(F)F + C=CC=C (1,3-butadiene) → C=CNC(OC(F)(F)F)C1CC=CCC1 | -41.5 |
| C=CNC(C=C)OC(F)(F)F + [H][H] (hydrogen) → C=CC(NCC)OC(F)(F)F | -27.4 |
| C=CNC(C=C)S(C)(=O)=O + ClCl (chlorine) → C=CNC(Cl)(C=C)S(C)(=O)=O + Cl (hydrogen chloride) | -27.9 |
| C=CNC(C=C)S(C)(=O)=O + ClCl (chlorine) → C=CNC(C=C)S(=O)(=O)CCl + Cl (hydrogen chloride) | -22.8 |
| C=CNC(C=C)S(C)=O + ClCl (chlorine) → C=CNC(Cl)(C=C)S(C)=O + Cl (hydrogen chloride) | -30.2 |
| C=CNC(C=C)S(C)=O + O (water) → C=CNC(CCO)S(C)=O | -11.0 |
'''

Figures vary, but it is not an overstatement to suggest that infiltration accounts for up to 40 percent of a home's total heat loss. Spray-foam expands to fill in cavities and crevices in a stick-framed structure—clinging to studs and reducing air leakage due to its “air tightness” versus alternatives like blown cellulose and fiberglass batt insulation, which can also settle over time. This is the primary differentiator in thermal performance when it comes to spray-foam.

So, does this distinction leave spray-foam alternatives in the cold? Not at all. But you have to adjust your thinking. Instead of considering the thermal resistance and air leakage in terms of a single dedicated product in a wall or roof, think about the entire assembly as a complete system. Air barriers, foam sealants, and good construction practices can help structures that use spray-foam alternatives to control air leakage comparably well. In such cases, a combination of tapes, gaskets, foams, caulks, and mastics will be necessary to bridge the gaps and cracks in those materials to make the assemblies airtight.

Recall the adage, “build tight and ventilate right.” As our energy-conscious building design and construction industry adopts practices that drastically reduce air leakage, do not lose sight of the fact that homes need to account for some outdoor air exchanges for healthy indoor air quality. This can be accomplished in many different ways.

However, it is increasingly common for air-tight structures to utilize high-efficiency heat recovery ventilation units.